[Exercise]
How many lines further on contain "Ti2N2S"?

[Given]
# Crystal structures of InSe (computed, from a machine-learned potential, ±1.3 kJ/mol)

A) P-6m2, 57.5 Å³ per formula unit, energy above the lowest 0.0 kJ/mol; a = 3.997 Å, c = 16.614 Å
   In (0.333, 0.667, 0.583): 3 Se at 2.63 Å, 1 In at 2.76 Å
   In (0.667, 0.333, 0.917): 3 Se at 2.63 Å, 1 In at 2.76 Å
   Se (0.000, 0.000, 0.841): 3 In at 2.63 Å
   Se (0.667, 0.333, 0.659): 3 In at 2.63 Å
B) C2/m, 52.1 Å³ per formula unit, energy above the lowest 2.2 kJ/mol; a = 11.609 Å, b = 4.073 Å, c = 4.701 Å, β = 110.3 °
   In (0.112, 0.000, 0.960): 3 Se at 2.66 Å, 1 In at 2.76 Å
   Se (0.342, 0.000, 0.351): 3 In at 2.66 Å
C) P6_3/mmc, 57.7 Å³ per formula unit, energy above the lowest 0.1 kJ/mol; a = 3.996 Å, c = 16.690 Å
   In (0.333, 0.667, 0.333): 3 Se at 2.63 Å, 1 In at 2.76 Å
   Se (0.333, 0.667, 0.592): 3 In at 2.63 Å
D) R3m, 57.4 Å³ per formula unit, energy above the lowest 0.0 kJ/mol; a = 3.996 Å, c = 24.921 Å
   In (0.000, 0.000, 0.112): 3 Se at 2.63 Å, 1 In at 2.76 Å
   In (0.000, 0.000, 0.001): 3 Se at 2.63 Å, 1 In at 2.76 Å
   Se (0.333, 0.667, 0.283): 3 In at 2.63 Å
   Se (0.667, 0.333, 0.162): 3 In at 2.63 Å

-----

Crystal structures (calculated, ±0.9 kcal/mol per atom)

### Th2N2S
Space group P-3m1 (No. 164), 5 atoms in the conventional cell
Cell: a = 3.993 Å, c = 6.891 Å
Th ×2 at 0.6667 0.3333 0.2126; neighbours 4 N at 2.37 Å, 3 S at 3.04 Å
S ×1 at 0.0000 0.0000 0.5000; neighbours 6 Th at 3.04 Å
N ×2 at 0.3333 0.6667 0.1323; neighbours 4 Th at 2.37 Å
Volume 95.2 Å³ per formula unit, formation energy -250 kcal/mol

### TiNS2
Space group R3m (No. 160), 12 atoms in the conventional cell
Cell: a = 3.391 Å, c = 24.945 Å
Ti ×3 at 0.0000 0.0000 0.9996; neighbours 6 S at 2.42 Å
S ×3 at 0.6667 0.3333 0.7230; neighbours 3 Ti at 2.42 Å
S ×3 at 0.6667 0.3333 0.9429; neighbours 3 Ti at 2.42 Å
N ×3 at 0.3333 0.6667 0.8336
Volume 82.8 Å³ per formula unit, formation energy 17 kcal/mol

### Ti4N2S3
Space group C2/m (No. 12), 18 atoms in the conventional cell
Cell: a = 11.226 Å, b = 3.375 Å, c = 8.445 Å, β = 124.40 °
Ti ×4 at 0.2922 0.5000 0.1537; neighbours 3 N at 1.97–2.05 Å, 3 S at 2.51–2.62 Å, 2 Ti at 2.78 Å
Ti ×4 at 0.9378 0.5000 0.6461; neighbours 1 N at 1.92 Å, 5 S at 2.42–2.72 Å
S ×2 at 0.5000 0.5000 0.5000; neighbours 6 Ti at 2.42–2.51 Å
S ×4 at 0.1900 0.0000 0.2867; neighbours 5 Ti at 2.48–2.72 Å
N ×4 at 0.1241 0.5000 0.8854; neighbours 4 Ti at 1.92–2.05 Å
Volume 132.0 Å³ per formula unit, formation energy -308 kcal/mol

### Ti2N2S
Space group P-3m1 (No. 164), 5 atoms in the conventional cell
Cell: a = 3.369 Å, c = 6.076 Å
Ti ×2 at 0.6667 0.3333 0.7006; neighbours 4 N at 1.99–2.04 Å, 3 S at 2.66 Å
S ×1 at 0.0000 0.0000 0.0000; neighbours 6 Ti at 2.66 Å
N ×2 at 0.6667 0.3333 0.3648; neighbours 4 Ti at 1.99–2.04 Å
Volume 59.7 Å³ per formula unit, formation energy -162 kcal/mol

### U2N2S
Space group P-3m1 (No. 164), 5 atoms in the conventional cell
Cell: a = 3.822 Å, c = 6.613 Å
U ×2 at 0.6667 0.3333 0.7144; neighbours 4 N at 2.27 Å, 3 S at 2.90 Å
S ×1 at 0.0000 0.0000 0.0000; neighbours 6 U at 2.90 Å
N ×2 at 0.3333 0.6667 0.6312; neighbours 4 U at 2.27 Å
Volume 83.7 Å³ per formula unit, formation energy -210 kcal/mol

### VN3S4
Space group P1 (No. 1), 32 atoms in the conventional cell
Cell: a = 6.023 Å, b = 10.648 Å, c = 12.729 Å, α = 67.61 °, β = 77.09 °, γ = 82.85 °
V ×1 at 0.9560 0.2998 0.2376; neighbours 7 S at 2.15–2.51 Å
V ×1 at 0.4511 0.2847 0.2459; neighbours 6 S at 2.12–3.22 Å

[Solution]
1